== Request ==
Copy the lines further on from the one with "0.1989 0.1565" on.

== Material ==
Relaxed crystal structures (calculated, ±3 kJ/mol per atom)

MgFe8O14F2
Space group P1 (No. 1), 25 atoms in the conventional cell
Cell: a = 4.673 Å, b = 4.776 Å, c = 11.612 Å, α = 90.48 °, β = 90.59 °, γ = 91.24 °
Mg ×1 at 0.5170 0.9556 0.0027; neighbours 5 O at 1.88–2.18 Å, 1 F at 1.98 Å
Fe ×1 at 0.0608 0.3154 0.0037; neighbours 4 O at 1.78–1.86 Å
Fe ×1 at 0.0117 0.9597 0.2504; neighbours 6 O at 1.93–2.18 Å
Fe ×1 at 0.9858 0.9997 0.4979; neighbours 5 O at 1.84–1.94 Å, 1 F at 2.21 Å
Fe ×1 at 0.0301 0.9781 0.7406; neighbours 5 O at 1.93–2.06 Å, 1 F at 2.21 Å
Fe ×1 at 0.5124 0.4908 0.1432; neighbours 6 O at 1.76–2.03 Å
Fe ×1 at 0.5286 0.4737 0.6249; neighbours 5 O at 1.92–2.08 Å, 1 F at 2.04 Å, 1 Fe at 2.67 Å
Fe ×1 at 0.5018 0.4637 0.8542; neighbours 5 O at 1.85–2.28 Å, 1 F at 2.03 Å, 1 Fe at 2.67 Å
Fe ×1 at 0.5142 0.4591 0.3778; neighbours 5 O at 1.84–2.09 Å, 1 F at 1.97 Å
O ×1 at 0.2436 0.1537 0.1287; neighbours 3 Fe at 1.86–2.03 Å, 1 Mg at 2.18 Å
O ×1 at 0.2092 0.1643 0.6127; neighbours 3 Fe at 1.84–2.08 Å
O ×1 at 0.2332 0.1442 0.8786; neighbours 3 Fe at 1.86–2.00 Å, 1 Mg at 2.16 Å
O ×1 at 0.1989 0.1565 0.3771; neighbours 3 Fe at 1.88–2.04 Å
O ×1 at 0.6797 0.3239 0.0060; neighbours 3 Fe at 1.78–2.06 Å, 1 Mg at 1.90 Å
O ×1 at 0.7154 0.3042 0.2435; neighbours 3 Fe at 1.76–2.18 Å
O ×1 at 0.7078 0.2943 0.4972; neighbours 3 Fe at 1.84–1.94 Å
O ×1 at 0.7326 0.2882 0.7483; neighbours 3 Fe at 1.85–2.06 Å
O ×1 at 0.2848 0.6320 0.0146; neighbours 3 Fe at 1.82–2.28 Å, 1 Mg at 1.88 Å
O ×1 at 0.2990 0.6413 0.2505; neighbours 3 Fe at 1.76–2.05 Å
O ×1 at 0.2988 0.6626 0.7452; neighbours 3 Fe at 1.85–1.99 Å
O ×1 at 0.7544 0.7824 0.1315; neighbours 2 Fe at 1.78–1.99 Å, 1 Mg at 2.04 Å
O ×1 at 0.8070 0.7970 0.3776; neighbours 3 Fe at 1.87–2.09 Å
O ×1 at 0.8110 0.8002 0.6148; neighbours 3 Fe at 1.85–2.03 Å
F ×1 at 0.3052 0.6647 0.4973; neighbours 3 Fe at 1.97–2.21 Å
F ×1 at 0.7654 0.8029 0.8809; neighbours 1 Mg at 1.98 Å, 2 Fe at 2.03–2.21 Å
Volume 259.1 Å³ per formula unit, formation energy -3889 kJ/mol

MgFe6O7F5
Space group P1 (No. 1), 19 atoms in the conventional cell
Cell: a = 5.051 Å, b = 5.148 Å, c = 8.772 Å, α = 90.03 °, β = 91.24 °, γ = 102.54 °
Mg ×1 at 0.4901 0.9729 0.6523; neighbours 3 O at 1.93–2.07 Å, 3 F at 1.96–2.20 Å
Fe ×1 at 0.9422 0.0218 0.0258; neighbours 3 O at 1.89–1.94 Å, 2 F at 1.94–2.03 Å
Fe ×1 at 0.9975 0.0105 0.6728; neighbours 3 O at 1.95–2.08 Å, 3 F at 2.09–2.22 Å
Fe ×1 at 0.9934 0.0772 0.3476; neighbours 3 O at 1.90–1.95 Å, 3 F at 2.01–2.15 Å
Fe ×1 at 0.4654 0.5127 0.8454; neighbours 4 O at 1.91–2.05 Å, 1 F at 2.00 Å
Fe ×1 at 0.5387 0.4170 0.1603; neighbours 4 O at 1.89–1.96 Å, 1 F at 2.24 Å
Fe ×1 at 0.5741 0.4491 0.5050; neighbours 4 O at 1.90–2.00 Å, 1 F at 1.99 Å
O ×1 at 0.7830 0.1831 0.5115; neighbours 3 Fe at 1.90–2.08 Å, 1 Mg at 2.07 Å
O ×1 at 0.7893 0.1943 0.1800; neighbours 3 Fe at 1.89–1.95 Å
O ×1 at 0.2779 0.2832 0.9970; neighbours 3 Fe at 1.91–1.95 Å
O ×1 at 0.3301 0.2846 0.6717; neighbours 3 Fe at 1.94–2.00 Å, 1 Mg at 1.96 Å
O ×1 at 0.3221 0.3382 0.3399; neighbours 3 Fe at 1.90–1.93 Å
O ×1 at 0.6975 0.6806 0.0077; neighbours 3 Fe at 1.91–1.96 Å
O ×1 at 0.6955 0.6976 0.6706; neighbours 3 Fe at 1.93–2.05 Å, 1 Mg at 1.93 Å
F ×1 at 0.7691 0.1519 0.8381; neighbours 2 Fe at 2.03–2.10 Å, 1 Mg at 2.20 Å
F ×1 at 0.7340 0.7026 0.3437; neighbours 3 Fe at 1.99–2.24 Å
F ×1 at 0.2441 0.7860 0.8106; neighbours 1 Mg at 1.99 Å, 2 Fe at 2.00–2.22 Å
F ×1 at 0.1434 0.8801 0.1843; neighbours 2 Fe at 1.94–2.01 Å

== Reply ==
O ×1 at 0.1989 0.1565 0.3771; neighbours 3 Fe at 1.88–2.04 Å
O ×1 at 0.6797 0.3239 0.0060; neighbours 3 Fe at 1.78–2.06 Å, 1 Mg at 1.90 Å
O ×1 at 0.7154 0.3042 0.2435; neighbours 3 Fe at 1.76–2.18 Å
O ×1 at 0.7078 0.2943 0.4972; neighbours 3 Fe at 1.84–1.94 Å
O ×1 at 0.7326 0.2882 0.7483; neighbours 3 Fe at 1.85–2.06 Å
O ×1 at 0.2848 0.6320 0.0146; neighbours 3 Fe at 1.82–2.28 Å, 1 Mg at 1.88 Å
O ×1 at 0.2990 0.6413 0.2505; neighbours 3 Fe at 1.76–2.05 Å
O ×1 at 0.2988 0.6626 0.7452; neighbours 3 Fe at 1.85–1.99 Å
O ×1 at 0.7544 0.7824 0.1315; neighbours 2 Fe at 1.78–1.99 Å, 1 Mg at 2.04 Å
O ×1 at 0.8070 0.7970 0.3776; neighbours 3 Fe at 1.87–2.09 Å
O ×1 at 0.8110 0.8002 0.6148; neighbours 3 Fe at 1.85–2.03 Å
F ×1 at 0.3052 0.6647 0.4973; neighbours 3 Fe at 1.97–2.21 Å
F ×1 at 0.7654 0.8029 0.8809; neighbours 1 Mg at 1.98 Å, 2 Fe at 2.03–2.21 Å
Volume 259.1 Å³ per formula unit, formation energy -3889 kJ/mol

MgFe6O7F5
Space group P1 (No. 1), 19 atoms in the conventional cell
Cell: a = 5.051 Å, b = 5.148 Å, c = 8.772 Å, α = 90.03 °, β = 91.24 °, γ = 102.54 °
Mg ×1 at 0.4901 0.9729 0.6523; neighbours 3 O at 1.93–2.07 Å, 3 F at 1.96–2.20 Å
Fe ×1 at 0.9422 0.0218 0.0258; neighbours 3 O at 1.89–1.94 Å, 2 F at 1.94–2.03 Å
Fe ×1 at 0.9975 0.0105 0.6728; neighbours 3 O at 1.95–2.08 Å, 3 F at 2.09–2.22 Å
Fe ×1 at 0.9934 0.0772 0.3476; neighbours 3 O at 1.90–1.95 Å, 3 F at 2.01–2.15 Å
Fe ×1 at 0.4654 0.5127 0.8454; neighbours 4 O at 1.91–2.05 Å, 1 F at 2.00 Å
Fe ×1 at 0.5387 0.4170 0.1603; neighbours 4 O at 1.89–1.96 Å, 1 F at 2.24 Å
Fe ×1 at 0.5741 0.4491 0.5050; neighbours 4 O at 1.90–2.00 Å, 1 F at 1.99 Å
O ×1 at 0.7830 0.1831 0.5115; neighbours 3 Fe at 1.90–2.08 Å, 1 Mg at 2.07 Å
O ×1 at 0.7893 0.1943 0.1800; neighbours 3 Fe at 1.89–1.95 Å
O ×1 at 0.2779 0.2832 0.9970; neighbours 3 Fe at 1.91–1.95 Å
O ×1 at 0.3301 0.2846 0.6717; neighbours 3 Fe at 1.94–2.00 Å, 1 Mg at 1.96 Å
O ×1 at 0.3221 0.3382 0.3399; neighbours 3 Fe at 1.90–1.93 Å
O ×1 at 0.6975 0.6806 0.0077; neighbours 3 Fe at 1.91–1.96 Å
O ×1 at 0.6955 0.6976 0.6706; neighbours 3 Fe at 1.93–2.05 Å, 1 Mg at 1.93 Å
F ×1 at 0.7691 0.1519 0.8381; neighbours 2 Fe at 2.03–2.10 Å, 1 Mg at 2.20 Å
F ×1 at 0.7340 0.7026 0.3437; neighbours 3 Fe at 1.99–2.24 Å
F ×1 at 0.2441 0.7860 0.8106; neighbours 1 Mg at 1.99 Å, 2 Fe at 2.00–2.22 Å
F ×1 at 0.1434 0.8801 0.1843; neighbours 2 Fe at 1.94–2.01 Å